Lots of great classes, excellent teachers & fun friendly people.
Nov - 2010
I gave myself a few weeks of dancing as a follower and concentrated purely on improving my follower skills - in other words trying to NOT assume what the guy was going to do & focus on being aware of the lead signals & feeling the lead. It was rewarding when guys said things like "you are so easy to dance with - you go where I lead you". "You smile & keep going no matter what". My efforts were noted which makes it all worth while. I was picking up tips that I wish I'd learnt years ago.
Then it was a case of having to bite the bullet and decide 'tonight is the night' for attending the Beginner's class as a 'lead'. "Your life is never going to be the same again Yolande". My face must have been a picture my first night. It was really daunting having to switch roles & I felt like a white rabbit stuck in the middle of a 10 lane motorway ......... scared witless. My co-ordination went totally out of the window. I had a choice of either getting my feet or arms to do the move. They flatly refused to move at the same time. If someone spoke to me whilst doing battle with my lack of brain & limb co-operation then everything totally ground to a halt! I had to stop, politely explain that conversations were not possible at this moment in time and then carry on.
This was also the month when I had my first module of the Le Roc Federation course with Roy Greenhalgh. Someone suggested that the course might help me fast track to learning both the lead & follower roles of Modern Jive. Lets face it I needed all the help I could get my hands on. Also, it might be a good idea to have a piece of paper saying I could teach if I ever needed it on Portugal (I am a qualified teacher - Certificate of Education but if asked in Portugal may need something specific to dance). At only £180 it seemed worth it. I hope Roy has a LOT of patience as well as being a good teacher. I felt totally overwhelmed by what I had taken on to do & my brain went to mush. Not a reflection of his teaching - just me thinking "Oh sh_t" & panicking. I guess I should have maybe got more experience before taking on his course but what the heck.
Elsa who was my first Helpxer lived nearby & after seeing Roy for part one of the course I called in to see her. Being the lovely person she is Elsa offered to get a group together for me to practice on. In for a penny in for a pound - I said "ok, that sounds like a great idea".
This was also the month of starting to seriously network. Even at the local post office in Sheffield when we had all the snow. I got chatting to the girl behind the counter - she has a brother who runs a morning radio station programme ..... in Portugal!! He is always looking for people willing to come on the show & chat. Now THAT I can do - what a fantastic opportunity to talk about my quest.
My first new dance experience of the month was Rueda (a salsa style barn dance with a caller) - such unbelievable fun. Priceless. Rod Lawson the teacher has such a great attitude. I really liked the way he put people at ease. At the beginning he got people to move to music to warm up. Then he asked if people had walked or driven to the class. His point being that if you had moved to the music & had learnt the skills of walking & driving you were more than capable of learning dancing skills.
The group of dancers were a very friendly bunch. At times things seemed somewhat chaotic as those who didn't know what to do went spectacularly wrong but no one minded in the least. I laughed my way through the class. The 'raw' beginners group were helped by the more experienced dancers who had come along to help Rod.
Where is that 48 hour day, 10 day week, 5 week month, 14 month year? I'm like a kid in a sweetie shop whilst here in England. There are so many choices for places to go for dancing. I would love to do more Rueda but simply do not have more spare evenings. Wednesdays clash with Lindy Hop. I need more time.
**Geometry and vibrations (calculated, gas phase, Å, at the energy minimum)**

C=CCC/N=C(\Cc1ccc(Cl)cc1)OC, C13H16ClNO:

Harmonic vibrations (cm^-1): 10, 32, 35, 52, 58, 99, 115, 153, 176, 209, 217, 254, 295, 304, 337, 377, 401, 415, 422, 463, 473, 504, 583, 640, 658, 664, 701, 740, 813, 828, 844, 860, 871, 906, 937, 944, 970, 987, 999, 1019, 1032, 1036, 1062, 1109, 1120, 1122, 1164, 1184, 1190, 1199, 1221, 1227, 1254, 1268, 1289, 1316, 1321, 1335, 1355, 1358, 1384, 1439, 1454, 1474, 1483, 1486, 1489, 1508, 1524, 1531, 1621, 1646, 1694, 1737, 3017, 3038, 3055, 3070, 3078, 3093, 3124, 3129, 3133, 3144, 3166, 3174, 3185, 3211, 3212, 3234
Zero-point energy: 7.195 eV
Entropy at 298.15 K (vibrations below 60 cm^-1 counted as 60): 544.9 J/(mol K)
Rotational constants (GHz): 0.872, 0.219, 0.193

32
C13H16ClNO
C 0.413 -2.678 1.452
H -1.398 -2.213 0.398
C 0.125 0.987 -1.461
O -0.388 1.712 1.668
C -0.949 1.867 -1.595
H 3.346 -1.316 2.763
N -0.715 -0.512 1.330
H -1.286 2.431 -0.735
C -0.140 0.564 0.996
H -0.053 -2.773 2.433
H -2.424 2.711 -2.916
C -0.089 0.421 -3.809
C 0.542 0.269 -2.579
C -1.324 1.604 2.738
H -0.968 0.900 3.486
H 1.372 -0.421 -2.493
H 2.450 -2.256 0.716
Cl -1.950 1.500 -5.440
H -1.403 2.603 3.155
C 0.827 0.823 -0.134
C 2.326 -1.670 2.716
C -0.440 -1.733 0.600
H 0.236 -0.137 -4.674
H -2.288 1.260 2.369
C -1.592 2.030 -2.814
H 1.727 -1.589 3.613
H 0.044 -1.565 -0.367
C 1.821 -2.193 1.600
H 1.543 0.006 -0.192
H 0.409 -3.663 0.980
C -1.154 1.303 -3.914
H 1.380 1.729 0.111

O=[N+]([O-])c1nnon1, CN4O3:

Harmonic vibrations (cm^-1): 33, 224, 232, 436, 528, 624, 640, 680, 784, 840, 964, 1036, 1105, 1293, 1374, 1465, 1555, 1631
Zero-point energy: 0.958 eV
Entropy at 298.15 K (vibrations below 60 cm^-1 counted as 60): 331.6 J/(mol K)
Rotational constants (GHz): 5.757, 1.768, 1.353

8
CN4O3
O 2.039 0.144 0.931
N -0.432 -1.004 0.785
O -1.945 -0.408 -0.628
N -1.603 -1.275 0.434
N -0.902 0.395 -0.884
O 1.549 1.520 -0.694
C -0.013 0.015 -0.023
N 1.307 0.613 0.079

CC(=O)[C@@H]1CN=NN1, C4H7N3O:

Harmonic vibrations (cm^-1): 62, 99, 108, 222, 313, 384, 516, 540, 591, 680, 765, 829, 881, 956, 964, 984, 1020, 1031, 1067, 1108, 1189, 1223, 1262, 1311, 1348, 1397, 1427, 1476, 1482, 1495, 1578, 1778, 3048, 3068, 3080, 3121, 3138, 3165, 3548
Zero-point energy: 3.239 eV
Entropy at 298.15 K (vibrations below 60 cm^-1 counted as 60): 363.5 J/(mol K)
Rotational constants (GHz): 3.989, 1.752, 1.433

15
C4H7N3O
C -0.495 0.584 0.795
O -0.338 1.732 1.141
H -1.423 -0.053 2.602
H -1.554 -1.235 1.268
H 0.095 2.184 -1.094
C -0.292 0.179 -0.664
C -0.915 -0.498 1.753
N 0.275 1.256 -1.456
H 0.535 -1.536 -1.732
H -1.259 -0.134 -1.060
C 0.775 -0.894 -0.885
N 1.979 -0.109 -1.241
H -0.026 -1.016 2.114
H 0.989 -1.518 -0.022
N 1.653 1.057 -1.521

CSC[C@@H](CN)C(F)F, C5H11F2NS:

Harmonic vibrations (cm^-1): 55, 74, 84, 121, 129, 184, 226, 253, 274, 280, 318, 435, 502, 548, 638, 741, 792, 837, 873, 932, 953, 983, 992, 1060, 1095, 1109, 1126, 1149, 1182, 1241, 1265, 1314, 1359, 1360, 1369, 1402, 1424, 1445, 1477, 1489, 1494, 1516, 1664, 3020, 3042, 3046, 3063, 3102, 3109, 3121, 3130, 3150, 3501, 3594
Zero-point energy: 4.503 eV
Entropy at 298.15 K (vibrations below 60 cm^-1 counted as 60): 435.9 J/(mol K)
Rotational constants (GHz): 2.084, 0.767, 0.623

20
C5H11F2NS
C 1.992 0.518 0.838
H 0.446 -0.749 -0.920
F 2.394 1.060 2.021
C -1.727 -0.121 -2.712
H -1.290 0.308 1.762
H 2.288 -0.529 0.828
C 0.113 0.276 -0.748
S -1.679 0.354 -0.977
H 0.311 1.788 0.773
N -0.131 -1.483 1.551
Back to the article.
During Novemember the snow & ice came like I have never seen in my life before in England - it seriously hampered being able to get out & about. So there was no dancing for nearly 2 weeks. What a pain that was just when I'd got going.